Restorative Art Powerpoint Flashcards
Antemortem and/or postmortem injuries resulting from friction of the skin against a firm object resulting in the removal of the epidermis.
An irregularly torn or jagged wound, ranging from superficial scratches to deep tears in the tissues.
To make a cut into the skin.
To remove something.
A localized accumulation of pus.
A thin vesicle on the skin containing liquid matter.
A small elevation of the skin with an inflamed base, containing pus.
Projection of the jaw(s) beyond the projection of the forehead.
Oblique insertion of the teeth.
Dental Prognathism (Buck Teeth)
An abnormal protrusion of the Alveolar Process(es).
Alveolar Prognathism
A form a prognathism in which the base of the nasal cavity protrudes abnormally.
Infranasal Prognathism
The small convex prominence found lateral to the end of the line of closure of the mouth.
- Natural facial marking
Angulus Oris Eminence
The groove found at each end of the line of closure of the mouth.
- Natural facial marking
Angulus Oris Sulcus
The organ of hearing.
Ear (Pinna)
The inner rim of the ear.
The superior and anterior bifurcating branches of the antihelix of the ear.
Curura of the Antihelix
The origin of the helix which is flattened in the concha.
Crus of the Helix
The outer rim of the ear.
Elevation protecting the ear passage (external auditory meatus).
A small eminence obliquely opposite the tragus on the superior border of the lobe of the ear.
The opening or passageway of the ear.
External Auditory Meatus
A notch or opening between the tragus and the antitragus of the ear.
Intertragic Notch
Perpendicular to the plane of the horizon, balanced.
One in which the forehead and the eyebrows project equally to a vertical line and the chin protrudes more than the superior mucous membrane.
Vertical-Concave Profile
One in which the forehead and the eyebrows project equally to a vertical line and the chin recedes less than the superior mucous membrane.
Vertical-Convex Profile
One in which the forehead, upper lip and chin project equally to an imaginary vertical line.
Vertical Profile
Babyish, childlike in regard to much adipose tissue.
Having an abnormal amount of fat on the body.
Corpulence (Obesity)
Roughtly U-shaped, with the front being narrower than the sweep of the curve.
Horseshoe Curve
The visible red surfaces of the lips; the lining membrane of the body cavities which communicate with the exterior.
Mucous Membranes
The line of color change at the junction of the wet and dry protions of each mucous membrane.
Weather Line
Shaped as a bent wooden weapon with a central belly; resembling a cupid bow.
- Sometimes the shape of the lips is referred to as this.
Hunting Bow
The line that forms between two structures, such as the lips or the eyelids when in a closed position, which marks their place of contact with each other.
Line of Closure
The line of closure that results from the two eyelids are in a closed position.
- Found ine inferior one-third of the orbital cavity.
- Resembles an almond shape
Eye Closure
Curved, as the beak of an eagle; as viewed from the profile, a nose which exhibits a “hook” or convexity in its dorsum.
Aquiline (Roman)
The inferior margin of the nasal wing which forms a distinct concave arc superiorly.
Arch of the Wing
A raised support; the arched portion of the nose which is supported by the nasal bones; a structure or span connecting two parts of a mutilated bone.
Lateral lobes of the nose.
Wings of the Nose
The fleshy termination of the nasal septum at the base of the nose; located betwen the nostrils; the most inferior part of the mass of the nose.
Columna Nasi
Top, the anterior protruding ridge of the nose from the root to the tip of the lobe.
The lowermost scroll-shaped bones on the sidewalls of the nasal cavity.
Inferior Nasal Conchae
A nasal profile form in which the dorsum exhibits a straight line from the root to the tip.
Grecian (Straight Nasal Profile)
The aquiline profile of the nose.
A nasal index common to individuals of Western European descent having a long, narrow, and high-bridge.
A nasal classification which is medium broad and medium-low bridged; common to individuals of Asian descent.
A nasal classification which is short and broad and has the minimum or projection; common to individuals of African descent.
Exhibiting a depressed or hollow surface; a concavity.
A facial profile variation in which the forehead protrudes beyond the eyebrows while the chin recedes from the plane of the upper lip.
A depressed profile form which may dip concavely from root to tip.
Concave Nasal Profile
A basic facial profile form in which the forehead protrudes beyond the eyebrows while the chin protrudes beyond the plane of the upper lip.
- Least common
Concave Profile
A facial profile variation in which the forehead protrudes beyond the eyebrows while the upper lip and chin project equally to an imaginary vertical line.
Concave-Vertical Profile
Curved evenly; resembling a segment of the outer edge of a sphere.
A profile variation in which the forehead recedes from the eyebrows while the chin protrudes beyond the plane of the upper lip.
Convex-Concave Profile
A nasal profile which exhibits a hump in its linear form.
Convex Nasal Profile
A basic profile form in which the forehead recedes from the eyebrows while the chin recedes from the plane of the upper lip.
- Most common
Convex Profile
A profile variation in which the forehed recedes from the eyebrows whille the chin and upper lip project equally to an imaginary vertical line.
Convex-Vertical Profile
A briuse.
An injury caused by a blow without laceration; a contusion.
Bruise (Ecchymosis)
A discoloration of the skin caused by the escape of blood within the tissues and generally accompanied by swelling.
Ecchymosis (Bruise)
A clear syrup-like liquid which evaporates, leaving a contractile, white film; a liquid sealer.
A suspension of pigments in a liquid vehicle bound together in such a manner that there is no separation of particles.
A composition of two or more substances that are not chemically bound to each other.
A permanent mixture of two or more immiscible substances (oil and water) which are united with the aid of a binder (gum) and emulsifier (soap).
A substance (usually liquid) capable of, or used in, dissolving something.
A substance in which particles of ground pigments are mixed with a fluid but are undissolved.
A frontal head form in which the head is broad and exhibits very little curvature; the forehead is wide and the angles of the mandible are usually low as well as wide.
Square (Strong)
A frontal head form in which the face is wider between the angles of the mandible than it is at the forehead; respresenting a triangle in shape; formed by three lines and having three angles (least common geometric head form).
A frontal head form in which the head is generally egg-shaped, with the cranium slightly wider than the jaws; most common geometric head form.
Blue, green, purple, or any intermediate pigmentary hue in which they predominate; a receding hue which creates the illusion of distane from the observer; a color of short wave lengths.
Cool Hue
A color which appears in the spectral band, characterized by long wave-lengths; a color which makes an object appear closer and larger; a color which reflects warmth; i.e. red, orange, yellow, and other colors in which they are predominate.
Warm Hue
A network of stitches which cross the borders of a cavity or excision to anchor fillers and to sustain tissues in their proper position.
Basked Weave Suture (Cross Stitch)
A temporary suture consisting of individually cut and tied stitches employed to sustain the proper position of tissues.
Bridge Stitch (Interrupted Suture)
A type of suture used to close incisions in such a manner that the ligature remains entirely under the epidermis.
Intradermal Suture (Hidden Suture)
-- a data listing --
Solid-state reactions, energies at 0 K (calculated, machine-learned potential)

4 CsBr + HfS2 = 2 Cs2S + HfBr4   164 ± 6 kcal/mol
La2S3 + 2 NdN = 2 LaN + Nd2S3   24 ± 7 kcal/mol
Y2Se3 + Gd2O3 = Y2O3 + Gd2Se3   -17 ± 7 kcal/mol
4 KF + ZrO2 = 2 K2O + ZrF4   180 ± 4 kcal/mol
Li2Te + CdCl2 = 2 LiCl + CdTe   -43 ± 4 kcal/mol
2 KCl + SrO = K2O + SrCl2   67 ± 2 kcal/mol

---

SrI2 + ZnS = SrS + ZnI2
Formation energies (kcal/mol): SrI2 -136; ZnS -48; SrS -115; ZnI2 -52.
ΔE = 1×(-115) + 1×(-52) − 1×(-136) − 1×(-48) = 17 ± 3 kcal/mol

3 Na2O + 2 ScBr3 = 6 NaBr + Sc2O3
Formation energies (kcal/mol): Na2O -99; ScBr3 -170; NaBr -85; Sc2O3 -459.
ΔE = 6×(-85) + 1×(-459) − 3×(-99) − 2×(-170) = -332 ± 7 kcal/mol

AlI3 + GaF3 = AlF3 + GaI3
Formation energies (kcal/mol): AlI3 -72.4; GaF3 -271.3; AlF3 -362.1; GaI3 -53.7.
ΔE = 1×(-362.1) + 1×(-53.7) − 1×(-72.4) − 1×(-271.3) ≈ -72 ± 1.3 kcal/mol

---

BeSe + MgCl2 -> BeCl2 + MgSe
Formation energies (kcal/mol): BeSe -48.57; MgCl2 -153.81; BeCl2 -119.70; MgSe -70.21.
ΔE = 1×(-119.70) + 1×(-70.21) − 1×(-48.57) − 1×(-153.81) ≈ 12 ± 3 kcal/mol

3 Li2Se + 2 NdCl3 -> 6 LiCl + Nd2Se3
Formation energies (kcal/mol): Li2Se -100.5; NdCl3 -248.0; LiCl -98.0; Nd2Se3 -254.3.
ΔE = 6×(-98.0) + 1×(-254.3) − 3×(-100.5) − 2×(-248.0) ≈ -45 ± 12 kcal/mol

3 ZnS + La2O3 -> 3 ZnO + La2S3
Formation energies (kcal/mol): ZnS -48; La2O3 -428; ZnO -84; La2S3 -287.
ΔE = 3×(-84) + 1×(-287) − 3×(-48) − 1×(-428) = 33 ± 6 kcal/mol

---

Na2Te + K2S → Na2S + K2Te
Formation energies (eV): Na2Te -3.33; K2S -3.76; Na2S -3.85; K2Te -3.56.
ΔE = 1×(-3.85) + 1×(-3.56) − 1×(-3.33) − 1×(-3.76) = -0.32 ± 0.18 eV

3 BeO + 2 GaCl3 → 3 BeCl2 + Ga2O3
Formation energies (eV): BeO -6.33; GaCl3 -5.41; BeCl2 -5.19; Ga2O3 -11.39.
ΔE = 3×(-5.19) + 1×(-11.39) − 3×(-6.33) − 2×(-5.41) = 2.85 ± 0.2 eV

3 Rb2O + Y2S3 → 3 Rb2S + Y2O3
Formation energies (eV): Rb2O -3.358; Y2S3 -12.183; Rb2S -3.636; Y2O3 -19.940.
ΔE = 3×(-3.636) + 1×(-19.940) − 3×(-3.358) − 1×(-12.183) ≈ -8.59 ± 0.3 eV

3 K2Te + 2 YCl3 → 6 KCl + Y2Te3
Formation energies (eV): K2Te -3.56; YCl3 -10.55; KCl -4.53; Y2Te3 -8.41.
ΔE = 6×(-4.53) + 1×(-8.41) − 3×(-3.56) − 2×(-10.55) = -3.81 ± 0.5 eV

2 Al2Te3 + 3 HfS2 → 2 Al2S3 + 3 HfTe2
Formation energies (eV): Al2Te3 -2.827; HfS2 -5.339; Al2S3 -6.615; HfTe2 -2.971.
ΔE = 2×(-6.615) + 3×(-2.971) − 2×(-2.827) − 3×(-5.339) ≈ -0.47 ± 0.6 eV

Na2Te + CdI2 → 2 NaI + CdTe
Formation energies (eV): Na2Te -3.332; CdI2 -2.130; NaI -3.005; CdTe -1.063.
ΔE = 2×(-3.005) + 1×(-1.063) − 1×(-3.332) − 1×(-2.130) ≈ -1.61 ± 0.18 eV

---

BeSe + CdS ⟶ BeS + CdSe   -11 ± 3 kcal/mol
MgTe + CaS ⟶ MgS + CaTe   -5 ± 3 kcal/mol
2 CsF + BaBr2 ⟶ 2 CsBr + BaF2   -37 ± 1.2 kcal/mol
2 Li3N + Lu2Se3 ⟶ 3 Li2Se + 2 LuN   -162 ± 10 kcal/mol
3 SrCl2 + Cd3N2 ⟶ Sr3N2 + 3 CdCl2   195 ± 11 kcal/mol
2 Ag3N + Y2O3 ⟶ 3 Ag2O + 2 YN   105 ± 10 kcal/mol

---

2 Na3N + La2Te3 → 3 Na2Te + 2 LaN
Formation energies (kcal/mol): Na3N 19; La2Te3 -211; Na2Te -77; LaN -65.
ΔE = 3×(-77) + 2×(-65) − 2×(19) − 1×(-211) = -188 ± 10 kcal/mol

2 ScCl3 + Gd2Te3 → Sc2Te3 + 2 GdCl3
Formation energies (kcal/mol): ScCl3 -227.3; Gd2Te3 -189.0; Sc2Te3 -165.0; GdCl3 -242.8.
ΔE = 1×(-165.0) + 2×(-242.8) − 2×(-227.3) − 1×(-189.0) ≈ -7 ± 9 kcal/mol

BeS + CaF2 → BeF2 + CaS
Formation energies (kcal/mol): BeS -61.6; CaF2 -294.6; BeF2 -247.4; CaS -113.6.
ΔE = 1×(-247.4) + 1×(-113.6) − 1×(-61.6) − 1×(-294.6) ≈ -5 ± 3 kcal/mol

2 Rb2S + ZrBr4 → 4 RbBr + ZrS2
Formation energies (kcal/mol): Rb2S -84; ZrBr4 -167; RbBr -93; ZrS2 -121.
A suture made around the circumference of a circular opening or puncture to close it or to hold the margins in position.
Purse String Suture
A method of sewing an incision along the edges without entering the opening whereby the suture becomes invisible and the line of suture becomes depressed, which lends it ease of concealment by waxing.
Worm Suture (Inversion Stitch, Draw Stitch)
Small bones of the cheeks; widest part of the cheek.
Zygomatic Bones
The processes on the temporal and zygomatic bones; determines the widest part of the face.
Zygomatic Arch
One of the lesser concavities of the face located on the lateral portion of the cheek inferior to the zygomatic arch.
Zygomatic Arch Depression
The lateral rim of the eye socket formed by a process of the frontal bone and a process of the zygomatic bone.
Zygomaticofrontal Process
Muscles of the face which draw the superior lip posteriorly, superiorly, and anteriorly.
Zygomaticus Major Muscles
Muscles of the face which draw the superior lip superiorly and anteriorly.
Zygomaticus Minor Muscles
A single, noose-like suture, not pulled taut before knotting, which stands from the skin and which anchors restorative materials.
Loop Stitch
A stitch used to hold the mouth closed; placed behind the lips; part is passed through the muscles tangent to the inferior jaw (while the other part extends through either the nasal septum or the superior frenulum).
Musculature Suture
A stitch used to hold the mouth closed; placed behind the lips, one part is passed through around the inferior jaw at the median plane, while the other part extends through the nasal septum or the superior frenulum.
Mandibular Suture
To whiten by removing color; to make pale
A chemical which lightens or blanches skin discoloration.
The act of lightening a discoloration by hypodermic means or by surface compress.
Brown of copper-like in coloration.
The color of the tanned leather.
Dark brown in coloration; a term commonly employed to describe hair color.
The space between the lips and the gums and teeth; the vestibule of the oral cavity.
Buccal Cavity
The orifice in the bony face bounded by the margins of the nasal bones and the maxilla.
Nasal Cavity
The mouth; the orifice containing the teeth and tongue.
Oral Cavity
The principle muscles of the cheek which compress the cheeks and forms the lateral wall of the mouth.
The piece is interrupted here by a table of results:
'''
Crystal structure (calculated, ±0.05 eV/atom)

### MnPt2In
Space group I-4m2 (No. 119), 8 atoms in the conventional cell
Cell: a = 3.890 Å, c = 8.422 Å
Mn ×2 at 0.0000 0.0000 0.5000; neighbours 8 Pt at 2.75–2.87 Å, 4 In at 2.87 Å
In ×2 at 0.5000 0.0000 0.2500; neighbours 8 Pt at 2.75–2.87 Å, 4 Mn at 2.87 Å
Pt ×2 at 0.5000 0.5000 0.5000; neighbours 4 Mn at 2.75 Å, 4 Pt at 2.87 Å, 4 In at 2.87 Å
Pt ×2 at 0.0000 0.5000 0.2500; neighbours 4 In at 2.75 Å, 4 Mn at 2.87 Å, 4 Pt at 2.87 Å
Volume 63.7 Å³ per formula unit, formation energy -0.505 eV/atom


## Lowest-energy products of mixtures of solids, 0 K (calculated)

3 SnF4 + 4 Lu -> 3 Sn + 4 LuF3
Formation energies (kJ/mol): SnF4 -1245.78; Lu 0.00; Sn 0.00; LuF3 -1683.22.
ΔE = 3×(0.00) + 4×(-1683.22) − 3×(-1245.78) − 4×(0.00) ≈ -2996 ± 40 kJ/mol

MoS2 + Hf -> Mo + HfS2
Formation energies (kJ/mol): MoS2 -278; Hf 0; Mo 0; HfS2 -515.
ΔE = 1×(0) + 1×(-515) − 1×(-278) − 1×(0) = -237 ± 13 kJ/mol

ThO2 + Re: no products of lower energy found
'''
Back to the piece.
Buccinator (Trumpeters Muscle)
A pyramid-shaped muscle of facial expression which draws the eyebrows inferiorly and medially.
A muscle of facial expression which depresses the angle of the mouth.
Depressor Anguli Oris
A muscle of facial expression which draws the lower lip inferiorly and slightly lateral.
Depression Labii Inferioris
Muscle of mastication which helps to close the mandible.
- The strongest chewing muscle
Temporalis Muscles
A muscle of facial expression which elevates the angle of the mouth.
Levator Anguli Oris
A muscle of facial expression which elevates the upper lip and dilates the nostril opening.
Levator Labii Superioris Alaeque Nasi (The Common Elevator)
A muscle of facial expression which elevates and extends the upper lip.
Levator Labii Superioris
A muscle of facial expression which raises the upper eyelid.
Levator Palpebrae Superioris
Muscles of mastication which close the mandible (chewing).
Masseter Muscles (Chewing Muscles)
Elevates and protrudes the inferior lip, wrinkles the skin over the chin.
Mentalis Muscle
Thin layer of muscle covering the anterior aspect of the neck.
Platysma Muscle
Draws the skin of the forehead inferiorly.
Procerus Muscle
The narrow superficial band of muscle which pulls the angle of the mouth laterally.
Risorius Muscle (False Smile Muscle, Laughing Muscle)
The yellow pigment of skin.
The brown to black-brown pigment in the epidermis and hair.
Red pigment; the protein coloring matter of the red blood corpuscles which serves to convey oxygen to the tissues.
Hemoglobin (Oxyhemoglobin)
Purplish-red in coloration.
Deep purplish-red in coloration.
Somewhat dark in color; when used to describe the complexion color.
Flushed with red, when describing a complexion; not as vivid as ruddy.
A red-purple or purplish-red. e.g. a product of red and blue illumination projected on the same area.
A dark, purplish-red color.
Red complexion, more vivid than florid.
Dark-colored complexion, as a face made swarthy by the tropical sun.
Having the property of transmitting rays of light through its substance so that bodies situated beyond or behind can be distinctly seen.
Transmitting light but causing sufficient diffusion to eliminate perception of distinct images; somewhat transparent.
Almost opaque; not transparent or translucent.
Not tansparent or translucent; not allowing light to pass through a concealing cosmetic.
A chemical capable of drying tissues by searing; caustic.
Cauterizing Agent
An example of a cauterizig agent.
This is a derivative of coal tars.
The disinfecting qualities of phenol are the standard to see how effective a disinfectant is.
Phenol Coefficient
Another use for phenol.
Bleaching Agent
Another name for phenol.
Carbolic Acid
The eyelashes.
The superficial hairs covering the superciliary arches.
Eyebrows (Supercilium)
The downy hair of fetus, children, or women.
Lanugo (Peach Fuzz)
The inferior part of the forehead just superior to the median ends of the eyebrows.
Superciliary Arches
A circle in which the primary, secondary, and intermediate hues are arranged in orderly intervals.
Color Wheel
Three pigmentary hues; red, yellow, and blue, which can be combined to make all other hues.
Primary Hue
Equal mixture of two primary pigmentary hues (orange, green, and purple).
Secondary Hue
A pigmentary hue produced by mixing, in equal quantities, a primary hue with its adjacent secondary hue on the color wheel.
Intermediate Hue
The hue which results from the mixture of two secondary pigmentary hues or an unbalanced proportion of complements with the warm hue or cool hue predominating.
Tertiary Hue
A hue into which various quantities of black are mixed; the darkened hue.
A hue into which various quantities of white are mixed.
A hue mixed with either a small quantity of gray or the complement of the hue, resulting in dulling the hue.
Mathematical relationships of the facial features to one another and/or to the head and face.
Facial Proportions
Measuring width by use of the width of an eye.
Eyes Wide
Two eyes wide.
Three noses tall.
The Face
The nose is about equal to the length of this.
The vertical restraining fold of mucous membrane on the midline of the inside of each lip connecting the lip with the gum.
The vertical groove located medially on the superior lip; a natural facial marking.
A crevice in the skin accompanied by adjacent elevations.
Furrow (Wrinkle)
The vertical or transverse furrows between the eyebrows; acquired facial markings.
Interciliary Sulci
Eyelid furrows which are short and broken, extending horizontally on the palpebrae themselves and which may fan from both the medial and lateral corners of the eyes.
Linear Sulci
The furrow beneath the jaw line which rises vertically on the cheek; an acquired facial marking.
Mandibular Sulcus
The furrows radiating from the lateral corner of the eye; acquired facial markings.
Optic Facial Sulci (Crows Feet)
An injury caused by heat which produces redness of the skin.
First Degree Burn (Hyperemia)
Those resulting in acute inflammation of the skin and blisters.
Second Degree Burn
Destruction of cutaneous and subcutaneous tissues; seared, charred, or roasted tissue.
Third Degree Burn
Total evacuation (absence) of tissue.
Fourth Degree Burn
The angular area between the posterior margin of the wing of the nose and the nasolabial fold; a natural facial marking.
Nasal Sulcus
The eminence of the cheek and adjacent to the mouth; extending from the superior part of the posterior margin of the wing of the nose to the side of the mouth; a natural facial marking.
Nasolabial Fold
The furrow originating at the superior border of the wing of the nose and extending to the side of the mouth; an acquired facial marking.
Nasolabial Sulcus
Depression superior to the medial portion of the superior palpebrae.
Naso-Orbital Fossa